**Material**
'''
Geometry and vibrations, computed (isolated molecules, Å, at the energy minimum):

N#CC/C=N\C(=O)CCC#N, C7H7N3O

18
N#CC/C=N\C(=O)CCC#N
H 1.440 0.135 -0.565
H 2.090 -1.448 -0.191
C -0.785 -0.740 0.610
C -1.728 0.443 0.620
H -1.952 2.331 1.657
N -0.784 -1.459 -0.592
O -0.154 -1.085 1.581
N 1.068 2.385 0.720
C 0.268 -1.535 -1.296
H -1.111 1.085 2.587
C 1.589 -0.868 -0.969
H -1.833 0.841 -0.388
C 2.451 -0.799 -2.146
C 0.051 2.036 1.144
H 0.231 -2.142 -2.196
H -2.709 0.078 0.929
C -1.239 1.512 1.594
N 3.105 -0.769 -3.098

Harmonic vibrations (cm^-1): 19, 41, 65, 89, 114, 173, 188, 242, 298, 347, 364, 440, 468, 527, 592, 642, 659, 767, 844, 852, 966, 976, 1002, 1018, 1049, 1061, 1160, 1217, 1241, 1254, 1325, 1361, 1390, 1428, 1448, 1471, 1474, 1722, 1765, 2297, 2306, 3057, 3066, 3085, 3101, 3118, 3139, 3141
Zero-point energy: 83.4 kcal/mol
Entropy at 298.15 K (vibrations below 60 cm^-1 counted as 60): 445.6 J/(mol K)
Rotational constants (GHz): 1.680, 0.714, 0.562

N#CC/C=N\C(=O)COC(F)(F)F, C6H5F3N2O2

18
N#CC/C=N\C(=O)COC(F)(F)F
H -0.370 -0.956 2.874
O -1.261 -2.055 -0.087
C 0.072 -0.317 2.106
F 1.866 0.058 -2.664
O -0.168 0.707 -2.036
H -0.057 -1.369 -2.230
H -1.457 1.281 1.991
F 1.522 2.035 -1.884
N 1.734 1.346 3.254
C -1.150 -0.911 -0.457
H 0.597 -0.964 1.408
N -1.551 0.193 0.299
C -0.734 -0.593 -1.881
F 1.467 0.320 -0.575
C 1.149 0.778 -1.799
C 1.013 0.598 2.748
H -1.629 -0.598 -2.499
C -1.044 0.446 1.432

Harmonic vibrations (cm^-1): 19, 36, 51, 80, 92, 140, 167, 199, 269, 328, 351, 386, 440, 450, 510, 522, 595, 628, 661, 676, 713, 783, 851, 872, 966, 1002, 1042, 1074, 1116, 1178, 1217, 1240, 1268, 1317, 1323, 1335, 1394, 1428, 1452, 1487, 1732, 1764, 2304, 3062, 3093, 3132, 3144, 3155
Zero-point energy: 73.0 kcal/mol
Entropy at 298.15 K (vibrations below 60 cm^-1 counted as 60): 470.2 J/(mol K)
Rotational constants (GHz): 1.006, 0.641, 0.458

N#CC/C=N\C(=O)Cc1ccco1, C9H8N2O2

21
N#CC/C=N\C(=O)Cc1ccco1
C 0.533 -0.389 1.340
H 0.192 -0.711 -2.121
C -1.584 -0.955 1.225
C 1.907 -0.329 0.783
H 0.441 0.632 3.250
H -2.206 -0.090 3.113
O 2.669 -0.162 -1.490
H -2.424 -1.399 0.726
N -2.916 -0.218 -1.919
C -0.051 0.082 2.468
C -1.792 -0.044 -2.122
H 2.375 -1.311 0.733
H -0.444 2.293 -1.652
C 1.944 0.251 -0.618
O -0.393 -1.029 0.564
C -1.433 -0.292 2.395
C 0.124 1.373 -1.548
H -0.223 0.412 -3.414
N 1.133 1.387 -0.784
H 2.515 0.309 1.425
C -0.368 0.191 -2.355

Harmonic vibrations (cm^-1): 36, 56, 60, 82, 98, 151, 166, 245, 305, 352, 360, 406, 464, 526, 608, 631, 640, 683, 754, 778, 794, 831, 865, 883, 898, 928, 958, 971, 995, 1031, 1068, 1100, 1168, 1178, 1225, 1242, 1244, 1288, 1319, 1323, 1420, 1425, 1454, 1455, 1553, 1652, 1732, 1767, 2301, 3063, 3068, 3122, 3127, 3141, 3260, 3272, 3296
Zero-point energy: 98.4 kcal/mol
Entropy at 298.15 K (vibrations below 60 cm^-1 counted as 60): 459.6 J/(mol K)
Rotational constants (GHz): 0.939, 0.883, 0.523

N#CCCC(=O)/N=C/CCO, C7H10N2O2

21
N#CCCC(=O)/N=C/CCO
H 2.042 -2.873 -1.120
C 3.759 -1.710 -1.369
N -0.604 0.007 0.061
H -1.022 -0.449 2.021
H 2.742 -2.271 0.363
C -2.232 1.279 1.327
H -1.872 1.960 2.103
C 0.285 -1.098 0.035
H -3.296 2.793 0.247
C -2.527 2.049 0.052
C 2.511 -2.003 -0.666
O 0.019 -2.174 0.515
C 1.564 -0.810 -0.705
H -0.764 2.081 -0.690
O -1.397 2.753 -0.420
H -2.906 1.364 -0.711
H 1.306 -0.544 -1.731
H 2.024 0.079 -0.271
C -1.224 0.194 1.161
H -3.147 0.825 1.721
N 4.739 -1.452 -1.925
'''

**Request**
Write out the line before this that has "0.597 -0.964".

**Reply**
H 0.597 -0.964 1.408

Release 1.02 xv OPC Unified Architecture, Part 4
Revision 1.2 Highlights
The following table includes the Mantis issues resolved with this revision.
Summary Resolution
Synchronization with IEC version The IEC version of part 4 was used as base for this revision. All
related changes are only formal and non-technical changes.
Clarified redundancy description Updated server proxy description for non-transparent redundancy.
Enhanced description of non-transparent redundancy.
Clarify use of
Added clarification that InfoType -> DataValue flag is only used in
combination with StatusCodes defined in Part 8
Error codes for TransferSubscription The status code Bad_UserAccessDenied was moved from service
results to operation results since this error is provided individually
for every requested subscription.
Reduced reasons for StructureChanged Removed data type, value rank or array dimension changes from
the list of changes setting the StructureChanged bit since this
information is always contained in the value.
Duration is not in alphabetical order in
Table 2
Changed ordering of types in table 2 to alphabetical order
Non existing status code referenced in
Changed Good_MoreReferencesExist to Good
Enhanced DiagnosticInfo definition Added clarification that no symbolicIds are provided for standard
StatusCodes and that the localized text provides the description
for the symbolicId or for the standard StatusCode if no symbolicId
is provided.
Table 167 – TimestampsToReturn does
not reference Read service
Added Read to the list of services where the TimestampsToReturn
enumeration is used
Bad_IndexRangeInvalid and
Added clarification that Bad_IndexRangeInvalid is only used for
invalid syntax. All other invalid index range requests with a valid
syntax shall result in Bad_IndexRangeNoData.
Invalid subscription parameters Added clarification that invalid publishing interval or keep-alive
parameters are not creating errors and the server will choose
default values and return them in the corresponding revised
List of status codes Added clarification that Table 165 and Table 166 are only
containing common codes used in more than one service. A
complete list is provided in Part 6.
Sampling interval description is missing
information about negative numbers
Added a clarification that negative numbers are requesting the
subscription publishing interval as sampling interval.
SamplingInterval -1 clarification Added clarification that all negative numbers provided by a client
for the sampling interval are requesting the publishing interval as
sampling interval and that the revised sampling interval can be
different than the publishing interval.
Added clarification to all services with revised parameters that
illegal request parameters that can be revised do not generate
errors and server will choose default values and return them in the
corresponding revised parameter.
Added clarification that the sampling interval is not changed if the
publishing interval is changed by a subsequent call to the
ModifySubscription Service.
Status codes for NumericRange Changed description of NumericRange to return more specific
Bad_IndexRangeNoData instead of Bad_OutOfRange if no data
exists within the range.
Use of Substatus instead of SubCode Changed term Substatus to SubCode in the definition of
DataValue to be consistent with the term used in the StatusCode
MaxNotificationsPerPublish Added a clarification that the number of notifications per publish is
the sum of monitoredItems in the DataChangeNotification and
events in the EventNotificationList.